The Wolf’s Forbidden Mate by Layla Silver

Chapter 13 — Travis

I rarely cried.

It wasn’t that I felt I was too tough to do it. I just never had many opportunities to allow myself the release that came from a damn good cry.

But since locking myself in the staff room, I wasn’t able to make the stream stop. I had anticipated coughing, sputtering, even forlorn sobbing, but it was so much quieter than that. It was so much more defeated.

I wiped my face for the thousandth time as I listened to the usual sounds of the shelter erupting beyond the door: cats meowing happily as they played; the air conditioning kicking on; some of the kittens mewling as Oliver prepared their milk. I could just imagine the hulk of a man hovering over the small litter—which weren’t so small anymore—and offering them their own little bottles to nurse.

I hated that Oliver had gotten dragged into this mess. He didn’t deserve to suffer the disappointment of my alpha. As unaware as he was to our existence, he seemed to let a lot of things fly that would have confused most humans. He took my claim of Waverly easily, slipping out of the room on cue. I was sure he noticed me growl and purr a couple of times, but he hadn’t mentioned him. Bless him for that.

Even though warm air spewed through the air vents, I couldn’t feel much with the pieces of my heart strewn about in different directions. Allegra hit me right where she knew she could manipulate me. I expected nothing less. However, I had anticipated getting away with everything before she could sniff it out. It seemed I had been doomed from the beginning.

That meant Waverly was doomed, too.

How the hell am I going to find her now?

Allegra said she had removed what had made me an improper panther. I couldn’t imagine what she was possibly doing to Waverly or where she was holding my mate. Was Waverly cold? Did she have anything to eat? Was she stripped of her clothes or was she simply locked in a room? Had she been in the house of my alpha when I visited—either upstairs or stuffed into the basement?

I hadn’t exactly put these pieces together when I was speaking to Allegra. I figured what she would have removed was my shelter—but now I knew better. Now I knew she meant my mate. She wanted to injure me to the point of endless pain, and it was, unfortunately, working.

Waverly would have chosen the same. Waverly, my mate, would have put these defenseless beings in the shelter first before choosing me. I knew that because I knew her to be an angel. I didn’t care how many times she giggled in denial about it. She was divine. She had been sent by heavenly hosts. I knew she was celestial because she saved me.

She came running when no one else would. She ignored the fact that my pride and her pack were enemies. In fact, that fueled her to push even more. She seemed to want to bridge the gap between us. After all, we were simply shifters. We shared plenty of traits even if we were separate species.

My panther bristled beneath the surface of my skin, begging to be released. Since Waverly had saved me, it was my turn to save her. And not just because she was my mate. I needed to save her because it was the right thing to do. Though my pride would have my head for such an act, I didn’t care. I knew what I had to do.

I grabbed my jacket from the hanger inside the staff room, unlocked the door, and marched into the exam room where Oliver was feeding a few kittens. His eyes were round, bloodshot, and his features had drooped. But when he saw me, he smiled. For me, he smiled.

I returned the warm grin. “I have something to do. Will you be okay?”

“Nobody is coming in here.” He paused for a second as his eyes darkened. “Unless those men plan on coming back.”

“No, I don’t think they will. I’ll make sure of it.”

He cleared his throat. “One of them growled at me.”

# Relaxed crystal structure (computed, machine-learned potential, ±3 kJ/mol per atom)

NaCoC4O4
Space group Pbcm (No. 57), 40 atoms in the conventional cell
Cell: a = 5.587 Å, b = 13.800 Å, c = 8.897 Å
Na ×4 at 0.8934 0.9278 0.7500
Co ×4 at 0.3216 0.6310 0.7500
C ×8 at 0.1387 0.8717 0.4118
C ×4 at 0.4816 0.7584 0.2500
C ×4 at 0.4440 0.4545 0.2500
O ×4 at 0.5927 0.8121 0.7500
O ×4 at 0.7200 0.0058 0.2500
O ×8 at 0.0164 0.6284 0.4830
Volume 171.5 Å³ per formula unit, formation energy -835 kJ/mol


CePt2In7 polymorphs (computed, from a machine-learned potential, ±1.5 kcal/mol)

1) I4/mmm, 229.7 Å³ per formula unit, energy above the lowest 25.2 kcal/mol
   Ce: 12 In at 3.18–3.38 Å, 4 Ce at 4.49 Å
   In: 2 Pt at 2.77 Å, 7 In at 3.17–3.38 Å, 2 Ce at 3.38 Å
   In: 4 Ce at 3.18 Å, 8 In at 3.38 Å
   In: 4 Pt at 2.72 Å, 6 In at 3.17 Å
   Pt: 8 In at 2.72–2.77 Å

2) I4/mmm, 224.1 Å³ per formula unit, energy above the lowest 0.0 kcal/mol
   Ce: 12 In at 3.23 Å, 2 Pt at 3.73 Å, 4 Ce at 4.57 Å
   In: 4 Ce at 3.23 Å, 8 In at 3.24 Å
   In: 4 Pt at 2.81 Å, 6 In at 3.06–3.23 Å
   In: 2 Pt at 2.70 Å, 7 In at 3.06–3.24 Å, 2 Ce at 3.24 Å
   Pt: 8 In at 2.70–2.81 Å, 1 Ce at 3.73 Å

CePtSn polymorphs (±0.5 kcal/mol)

a) P-62m, 67.4 Å³ per formula unit, energy above the lowest 0.3 kcal/mol; a = 7.526 Å, c = 4.122 Å
   Ce (0.410, 0.410, 0.000): 5 Pt at 3.07–3.09 Å, 6 Sn at 3.27–3.40 Å, 6 Ce at 3.94–4.12 Å
   Sn (0.000, 0.253, 0.500): 4 Pt at 2.80–2.86 Å, 6 Ce at 3.27–3.40 Å, 2 Sn at 3.29 Å
   Pt (0.333, 0.667, 0.500): 3 Sn at 2.86 Å, 6 Ce at 3.07 Å
   Pt (0.000, 0.000, 0.000): 6 Sn at 2.80 Å, 3 Ce at 3.09 Å

b) Pnma, 67.9 Å³ per formula unit, energy above the lowest 0.0 kcal/mol; a = 7.391 Å, b = 4.607 Å, c = 7.973 Å
   Ce (0.488, 0.250, 0.804): 6 Pt at 3.06–3.55 Å, 6 Sn at 3.21–3.38 Å, 6 Ce at 3.80–4.61 Å
   Sn (0.676, 0.750, 0.584): 4 Pt at 2.70–2.86 Å, 6 Ce at 3.21–3.38 Å
   Pt (0.788, 0.750, 0.910): 4 Sn at 2.70–2.86 Å, 6 Ce at 3.06–3.55 Å

CePt2Ge2 polymorphs (±3 kJ/mol)

A) P4/nmm, 92.3 Å³ per formula unit, relative energy 0.0 kJ/mol; a = 4.314 Å, c = 9.920 Å; origin choice 2
   Ce (0.750, 0.750, 0.253): 9 Ge at 3.27–3.81 Å, 9 Pt at 3.29–3.67 Å, 4 Ce at 4.31 Å
   Ge (0.250, 0.750, 0.500): 4 Pt at 2.48 Å, 4 Ce at 3.27 Å
   Ge (0.250, 0.250, 0.132): 5 Pt at 2.44–2.52 Å, 5 Ce at 3.28–3.81 Å
   Pt (0.750, 0.250, 0.000): 4 Ge at 2.52 Å, 4 Pt at 3.05 Å, 4 Ce at 3.31 Å
   Pt (0.750, 0.750, 0.623): 5 Ge at 2.44–2.48 Å, 5 Ce at 3.29–3.67 Å
B) I4/mmm, 92.5 Å³ per formula unit, relative energy 46.0 kJ/mol; a = 4.285 Å, c = 10.071 Å
   Ce (0.000, 0.000, 0.000): 10 Ge at 3.27–3.81 Å, 8 Pt at 3.31 Å, 4 Ce at 4.29 Å
   Ge (0.500, 0.500, 0.122): 1 Ge at 2.45 Å, 4 Pt at 2.50 Å, 5 Ce at 3.27–3.81 Å
   Pt (0.000, 0.500, 0.250): 4 Ge at 2.50 Å, 4 Pt at 3.03 Å, 4 Ce at 3.31 Å


Mixtures of solids and their lowest-energy products at 0 K (calculated)

KF + W: no products of lower energy found
PmI3 + Ag: no products of lower energy found
AlBr3 + TcBr4: no products of lower energy found
Ag2O + Pr2O3 -> 2 Ag + 2 PrO2   -0.77 ± 0.16 eV

* * *

SiF4 + 5 Cr = 2 CrF2 + Cr3Si
Formation energies (kJ/mol): SiF4 -1655; Cr 0; CrF2 -780; Cr3Si -112.
ΔE = 2×(-780) + 1×(-112) − 1×(-1655) − 5×(0) = -17 ± 19 kJ/mol

3 TcCl4 + 2 Mo = Tc + 2 MoCl3 + 2 TcCl3
Formation energies (kJ/mol): TcCl4 -389; Mo 0; Tc 0; MoCl3 -415; TcCl3 -311.
ΔE = 1×(0) + 2×(-415) + 2×(-311) − 3×(-389) − 2×(0) = -285 ± 30 kJ/mol

Cs2O + CO2 = Cs2CO3
Formation energies (kJ/mol): Cs2O -339.2; CO2 -427.1; Cs2CO3 -1142.6.
The article goes on here.

“Yeah, they’re…” The explanation fell from my tongue. I shook my head. “They’re weird. Just hold down the fort for a while. I’ll check in.”

“You got it, boss.”

Driving to the ski resort was the easy part. I drove as quickly and carefully as possible, pulling up in front of the home for the alpha, Kaia. I hadn’t exactly called in advance. I didn’t have her number on file and it wasn’t like I could ask Waverly. It was dangerous for me to slip into her territory unannounced, but what options did I have left? Waverly had been taken. She was stuck somewhere. I needed help finding her.

As I stepped out of my vehicle, the alpha’s mate appeared on the doorstep, standing tall with his shoulders squared at his full height. I had to admit the guy was pretty damn intimidating. He always had been, even when he was part of the pride. But as soon as Renly recognized me, a small smile broke out on his lips. His brows furrowed together in confusion as he glanced at my car and then behind me.

“Renly,” I greeted. “I seek to speak to your mate—your alpha.”


I held out my hands in a show of peace. “I have information about Waverly and I want to pledge myself to your pack.”

His brows relaxed, but he didn’t drop his arms. A memory flashed over his eyes, something dark and twisted that I knew had to do with his mother. Renly’s story had circulated the pride like wildfire after he left. And a lot of us were sympathetic to his decision. Well, enough of us, anyway. Not everyone was as willing to deny Allegra privately as I was.

“What’s my mother up to now?” he asked as he ushered me inside. The brisk cold followed after me, whipping at my back until Renly shut the door. “I can’t imagine she’s painting rainbows and adopting kittens if you’re here.”

Kaia was already in the living room, a mug between her hands and a smile of curiosity on her face. Her features sagged slightly with concern. “What happened?”

I glanced at Renly who nodded for me to approach his alpha. I stood in front of Kaia, waiting to be told to sit down. She motioned for me to take a seat and I felt relief sweep over me as I sank into the cushions. It was so much cozier than Allegra’s house or office ever could have been. Though I had been anxious as hell driving up here, I felt perfectly at ease now that I was in the presence of Kaia. Her calm demeanor and gentle grin were a welcome sight.

“I’m pledging my loyalty to your pack,” I stated confidently, my heart beating so hard that I knew she could hear my tension and fear. “I no longer want anything to do with Allegra and the pride. They’ve...failed me.”

“Why are you pledging to me now?”

I glanced at Renly who had joined her side. He sat perched on the armrest, ready to move if needed. I knew Renly well and I knew his loyal spirit had him glued to Kaia’s side. It was a rather wonderful thing to see instead of Allegra’s little toys prancing around to do her bidding.

I shuddered at the memory of Allegra. “There’s been some developments.”

“Don’t be shy,” Renly encouraged me calmly, “tell her everything.”

Information spilled from my lips like a rushing river breaking through a dam. I told Kaia about how Allegra found out about everything from Waverly helping the shelter to Waverly and I sleeping together. My face burned as I recounted the emotions that led me to the conclusion that Waverly was my mate. I noticed Kaia smile at a few appropriate moments, but by the end of my explanation when I revealed that Waverly had been taken by Allegra, her smile had devolved into a grave frown.

“I warned Waverly,” Kaia spoke as she glanced at Renly. The two of them exchanged a silent conversation before she turned to me and said, “She didn’t listen.”

“That’s Waverly.”

She chortled. “And I’m no stranger to two species falling in love.” She took her mate’s hand, the gesture so sweet and natural that it gave me hope. “I’d be a hypocrite if I told you that you couldn’t court a wolf from my pack. If you’re so willing to pledge yourself to my pack, then I’ll accept you without any conditions.”

Relief caused every muscle in my body to relax. “Thank you, Alpha.”

“We must look for Waverly immediately,” she said while standing. Renly and I stood with her, willing to follow her wherever she went. “Renly, call our pack together. We’ll send a group deep into the mountains in shifted form. The two humans can scout the streets of Boston.”

“How do you know where to start?” Realizing I had just challenged my alpha, I bowed my head immediately and spoke through my fingers, my words muffled as I rushed to add, “I’m so sorry, Alpha. I didn’t mean to question you.”

She squeezed my shoulder, all my fears washing away with the gesture. “You’re allowed to question me, Travis. We’re going to start with what we know unless you have any extra knowledge of her whereabouts.”

I shook my head. “I don’t. I’m still sorry. I—”

She patted my shoulder and beckoned for me to follow her. “Come on. We need to go find your mate.”


We need to go find your mate.

My new alpha’s words swam through my mind as I darted through the forest in the mountains. My panther had been whining to be released for several days now. I had resisted the shift because I had to focus on the shelter, but feeling the fresh snow from a few hours ago crunch under my paws was equally relieving and daunting.

I sniffed the air. Though I could smell many things in this form, none of them were Waverly. And that concerned me. I listened to the brush crackling nearby from the shifter who had joined me, Silas. I could sense him without needing to smell him, his essence as much a part of me as I was of him.

We were family now. I wasn’t about to let my new family down by failing to find my mate. Waverly would call to me—I would pick up her scent or her essence. One of them would draw me to her like a magnet seeking its opposite. I sprang between the trees, establishing a rhythm for Silas to follow. He kept up with me easily, his grace and beauty as a panther evident in each movement.

When we reached the edge of a clearing revealing a slope that could easily be used for skiing, he nudged my shoulder with his nose. I turned in his direction, following his gaze to the treeline on the other side. A path curved between the trees almost invisible to the naked eye of a human. But for us in this form, we could see the depressions in the ground despite the fresh snow. Why did that spot look so familiar?

Silas turned back around and headed in a new direction. He had simply pointed out the path for me to explore. While he searched elsewhere, I would move ahead, knowing that I could easily get back if I found myself at a dead end. I hope that doesn’t happen.

But a new thought sprang to mind, one I wished I had thought of much sooner. There was a cottage in the hills somewhere that belonged to the pride, far enough away from the ski resort to not draw attention. That’s why that path looked familiar. I had seen a picture of it somewhere, probably in Allegra’s office, though she wasn’t the type to leave clues like that laying around for anyone to see.

Still, it was worth a shot. Even if I was wrong, I could say I had done everything. I didn’t want the search to end until Waverly was found. Every bone in my body ached for her presence, to have her pressed flush against me with her warmth and sweetness invading me in every way. As my heart yearned for her, I stepped into the clearing and trotted toward the path, hoping it would lead me where I wanted to go.

I was full of fear—what if she wasn’t at the cottage? What if she was hurt or starving? What if I never find her? The idea of her being kept in the basement at Allegra’s house returned at full force, causing my anxiety to spike. No, I would have smelled her there. I would have felt her. She was my mate—I was sure I would have recognized her if we had been that close.

There was no way she had been at Allegra’s house when I was there.

Shaking off the unexpected fear, I pressed forward, raising my nose to the air to sniff again. I caught a whiff of brown sugar and vanilla. Something else invaded my senses then, something all too intimate to deny. It was Waverly. I was sure of it.

I broke into a sprint, following the scent of my mate.